I am trying to work on TEclass from https://academic.oup.com/bioinformatics/article/25/10/1329/269651
When I'm using the TEclassBuild.pl I get an Illegal division by zero error at line 179 message.
'''
## Electron affinities of radicals, calculated (gas phase, 298.15 K, machine-learned potential, ±0.6 kcal/mol)

| radical | anion | electron affinity (kcal/mol) |
| --- | --- | --- |
| [CH2]C(=O)Oc1cc2ccc(C)cc2o1 | [CH2-]C(=O)Oc1cc2ccc(C)cc2o1 | 57.1 |
'''
Looking at the subroutine that handles that;
# Purpose : Builds a feature-vector for each sequence. The features are
# oligomer frequencies.
# Usage : process_sequence($string, $number, *filehandle)
# Arguments : sequence (string), prefix (number), output (filehandle)
# Returns : Nothing, prints.
# Globals : Uses the global variables of the build_tetramer_hash (or pentamer)
# subroutines
sub process_sequence {
my $sequence = uc($_[0]);
my $prefix = $_[1]; # The the SVM "classifier"
my $OUT = $_[2]; # Filehandle
# The vector of SVM features. Initially every element is zero
my @features;
foreach my $x (0..$oligos) {
$features[$x] = 0;
my $iterations = length($sequence)-$mer-1;
# Counts the number of occurences of each x-mer in the sequence
foreach my $x (0..$iterations) {
if ( exists( $x_mers{substr($sequence, $x, $mer)} ) ) {
$features[$x_mers{substr($sequence, $x, $mer)}]++;
____________
Enthalpies of isomers of C7H16N2 (calculated, gas phase, 298.15 K, from a machine-learned potential, ±0.8 kJ/mol):

isomer,ΔH relative to the lowest isomer listed (kJ/mol)
CC(C)(C)[N@]1C[C@@H]1CN,28
CC(C)(C)[N@]1C[C@H]1CN,0
____________
-- end --
# Calculates and prints the frequencies for each oligomer
print $OUT $prefix, "\t";
foreach my $x (0..$oligos) {
<<<
**Reaction thermochemistry, computed (gas phase, 298.15 K, machine-learned potential, ±0.03 eV)**

reaction: type, heat of reaction (eV), ΔG (eV), log10 K
NCCN + NCCNC(=O)O ⇌ NCCNC(=O)NCCN + O (water): reverse of the hydrolysis of the C(=O)-N bond, -0.192, -0.111, 1.9
CCNC(=O)NCCN + CN (methylamine) ⇌ NCCNC(=O)NCCN + C (methane): reverse of the exchange of groups with methane, -0.283, -0.192, 3.2
CCN (ethylamine) + CNC(=O)NCCN ⇌ NCCNC(=O)NCCN + C (methane): reverse of the exchange of groups with methane, -0.270, -0.171, 2.9
NCCNC(=O)NC(Cl)CN + Cl (hydrogen chloride) ⇌ NCCNC(=O)NCCN + ClCl (chlorine): reverse of the chlorination of a saturated carbon, 1.457, 1.446, -24.4
NCCNC(=O)NCC(N)Cl + Cl (hydrogen chloride) ⇌ NCCNC(=O)NCCN + ClCl (chlorine): reverse of the chlorination of a saturated carbon, 1.468, 1.432, -24.2
NCCNC(=O)O + NCCO (ethanolamine) ⇌ NCCNC(=O)NCCO + O (water): reverse of the hydrolysis of the C(=O)-N bond, -0.266, -0.105, 1.8
C=CNC(=O)NCCN + O (water) ⇌ NCCNC(=O)NCCO: reverse of the loss of water, -0.397, 0.161, -2.7
NCCN + O=C(O)NCCO ⇌ NCCNC(=O)NCCO + O (water): reverse of the hydrolysis of the C(=O)-N bond, -0.340, -0.188, 3.2
NCCNC(=O)NC(Cl)CO + Cl (hydrogen chloride) ⇌ NCCNC(=O)NCCO + ClCl (chlorine): reverse of the chlorination of a saturated carbon, 1.259, 1.324, -22.4
NCCNC(=O)NCC=O + [H][H] (hydrogen) ⇌ NCCNC(=O)NCCO: reverse of the loss of hydrogen from the alcohol, -0.866, -0.428, 7.2
NCCNC(=O)NCC(O)Cl + Cl (hydrogen chloride) ⇌ NCCNC(=O)NCCO + ClCl (chlorine): reverse of the chlorination of a saturated carbon, 1.409, 1.460, -24.7
CCNC(=O)NCCO + CN (methylamine) ⇌ NCCNC(=O)NCCO + C (methane): reverse of the exchange of groups with methane, -0.381, -0.189, 3.2
CCO (ethanol) + CNC(=O)NCCN ⇌ NCCNC(=O)NCCO + C (methane): reverse of the exchange of groups with methane, -0.398, -0.209, 3.5
CCN (ethylamine) + CNC(=O)NCCl ⇌ NCCNC(=O)NCCl + C (methane): reverse of the exchange of groups with methane, -0.288, -0.191, 3.2
NC(Cl)CNC(=O)NCCl + Cl (hydrogen chloride) ⇌ NCCNC(=O)NCCl + ClCl (chlorine): reverse of the chlorination of a saturated carbon, 1.528, 1.487, -25.1
NCCN + O=C(O)NCCl ⇌ NCCNC(=O)NCCl + O (water): reverse of the hydrolysis of the C(=O)-N bond, -0.251, -0.195, 3.3
NCCNC(=O)NC(Cl)Cl + Cl (hydrogen chloride) ⇌ NCCNC(=O)NCCl + ClCl (chlorine): reverse of the chlorination of a saturated carbon, 1.127, 1.094, -18.5
NCCNC(=O)NCO + Cl (hydrogen chloride) ⇌ NCCNC(=O)NCCl + O (water): reverse of the exchange of chlorine for hydroxyl, -0.029, -0.078, 1.3
NCCNC(=O)O + NCCl ⇌ NCCNC(=O)NCCl + O (water): reverse of the hydrolysis of the C(=O)-N bond, -0.014, 0.044, -0.7
CCNC(=O)NCCl + CN (methylamine) ⇌ NCCNC(=O)NCCl + C (methane): reverse of the exchange of groups with methane, -0.283, -0.177, 3.0
NCCNC(=O)O + NCF ⇌ NCCNC(=O)NCF + O (water): reverse of the hydrolysis of the C(=O)-N bond, 0.012, 0.066, -1.1
NCCNC(=O)NC(F)Cl + Cl (hydrogen chloride) ⇌ NCCNC(=O)NCF + ClCl (chlorine): reverse of the chlorination of a saturated carbon, 1.288, 1.263, -21.3
CCN (ethylamine) + CNC(=O)NCF ⇌ NCCNC(=O)NCF + C (methane): reverse of the exchange of groups with methane, -0.279, -0.175, 3.0
NC(Cl)CNC(=O)NCF + Cl (hydrogen chloride) ⇌ NCCNC(=O)NCF + ClCl (chlorine): reverse of the chlorination of a saturated carbon, 1.497, 1.475, -24.9
NCCN + O=C(O)NCF ⇌ NCCNC(=O)NCF + O (water): reverse of the hydrolysis of the C(=O)-N bond, -0.236, -0.181, 3.1
>>>
$features[$x] /= $features[$oligos+1];
print $OUT "", ($x+1), ':', $features[$x], "\t";
print $OUT "\n";
Line 179 is
176: # Calculates and prints the frequencies for each oligomer
177: print $OUT $prefix, "\t";
178: foreach my $x (0..$oligos) {
179: $features[$x] /= $features[$oligos+1];
180: print $OUT "", ($x+1), ':', $features[$x], "\t";
Line 179 shows that they add a +1 to the denominator. Wouldn't that mean that I am not dividing the $features[$x] with 0? Any suggestions? I ran it a couple of times with different parameters but still I receive the same error message.
They add +1 to the index of features.
It seems the if statement some 8 lines back is never true.
Thanks for the suggestion. I tried the suggestion below first but if that doesn't work, I'll take a look further into this. Thanks!
Debug the values of the array at different stages of the script. Check that the array is initialized to non-zero values, or that a pseudocount is applied correctly.
Still not sure what's happening. I tried changing
Thanks for the tip. The job is now running a bit further. Hopefully this works properly. Thanks
That's not a good idea.
does have a special meaning (summing all occurances). You should find out why it is zero, not replace it with something else.
I tried redoing this and ensuring that @features does not contain any zero values. It still gives me an illegal division by zero error message.